Sunday, June 30, 2013

Summer Freebie..Get Out Your Beach Buckets and a New Friend on TPT!


Head to the dollar stores and pick up some mini plastic beach buckets. Perfect for the Rhyming activity seen here.


My little Beach Buddies take a plastic bucket with seashell  rhyming picture cards and find the matching rhyming picture. Next they write the rhyming pair on their seashell and color.


Last you can have them staple in to a book or fold cover to make a pocket. For fun add some real sand and tiny shells to the front of the bucket.


My Beach Bucket Rhymes link


My dear friend and Amazing teacher Tebby Harrington has just put her first item on TPT! Currently she is teaches TK  (transitional Kinder)and is one of the most Creative teachers I know! This is her first product and I wanted to give her a big WELCOME to TPT. Be on the look out for more to come. Tebby calls her students the “Kinder Guppies!” So her TPT name is Kinderguppycreations. Check out her freebie and new book:

       Free: Alligator pie mini book

Next comes simulation data. The piece continues afterwards.
## Reactions of solids, 0 K (calculated)

MgCl2 + CaSe ⟶ MgSe + CaCl2   -0.05 ± 0.15 eV
3 SrTe + 2 YBr3 ⟶ 3 SrBr2 + Y2Te3   -1.07 ± 0.4 eV
K2O + MgTe ⟶ K2Te + MgO   -4.03 ± 0.15 eV
2 ZnSe + ZrBr4 ⟶ 2 ZnBr2 + ZrSe2   -0.29 ± 0.3 eV
3 CdSe + Y2Te3 ⟶ 3 CdTe + Y2Se3   -1.24 ± 0.3 eV
3 Rb2Te + 2 AlCl3 ⟶ 6 RbCl + Al2Te3   -4.65 ± 0.5 eV


3 LiF + LaN = Li3N + LaF3
Formation energies (eV): LiF -6.424; LaN -2.821; Li3N -1.739; LaF3 -17.874.
ΔE = 1×(-1.739) + 1×(-17.874) − 3×(-6.424) − 1×(-2.821) ≈ 2.48 ± 0.3 eV

Sr3N2 + Sc2Se3 = 3 SrSe + 2 ScN
Formation energies (eV): Sr3N2 -2.9639; Sc2Se3 -9.8493; SrSe -4.7622; ScN -4.2714.
ΔE = 3×(-4.7622) + 2×(-4.2714) − 1×(-2.9639) − 1×(-9.8493) ≈ -10.02 ± 0.3 eV


2 MgF2 + ZrSe2 → 2 MgSe + ZrF4   45 ± 6 kcal/mol
4 KF + HfSe2 → 2 K2Se + HfF4   8 ± 8 kcal/mol
3 CaBr2 + 2 ScF3 → 3 CaF2 + 2 ScBr3   48 ± 3 kcal/mol
3 SrO + Sc2Te3 → 3 SrTe + Sc2O3   -149 ± 8 kcal/mol
2 RbCl + ZnSe → Rb2Se + ZnCl2   64 ± 4 kcal/mol
3 Ag2S + 2 GaI3 → 6 AgI + Ga2S3   -61 ± 9 kcal/mol
2 Cs2S + HfSe2 → 2 Cs2Se + HfS2   -23 ± 6 kcal/mol
3 Na2Te + 2 GaBr3 → 6 NaBr + Ga2Te3   -147 ± 12 kcal/mol


2 La2Se3 + 3 HfCl4 = 4 LaCl3 + 3 HfSe2
Formation energies (eV): La2Se3 -11.52; HfCl4 -10.40; LaCl3 -11.15; HfSe2 -4.61.
ΔE = 4×(-11.15) + 3×(-4.61) − 2×(-11.52) − 3×(-10.40) = -4.19 ± 0.8 eV

3 Cs2Se + La2O3 = 3 Cs2O + La2Se3
Formation energies (eV): Cs2Se -3.876; La2O3 -18.572; Cs2O -3.516; La2Se3 -11.515.
ΔE = 3×(-3.516) + 1×(-11.515) − 3×(-3.876) − 1×(-18.572) ≈ 8.14 ± 0.4 eV

3 Cs2O + Y2Se3 = 3 Cs2Se + Y2O3
Formation energies (eV): Cs2O -3.52; Y2Se3 -10.98; Cs2Se -3.88; Y2O3 -19.94.
ΔE = 3×(-3.88) + 1×(-19.94) − 3×(-3.52) − 1×(-10.98) = -10.04 ± 0.4 eV

3 Ag2O + 2 GaCl3 = 6 AgCl + Ga2O3
Formation energies (eV): Ag2O -0.36; GaCl3 -5.41; AgCl -1.32; Ga2O3 -11.39.
ΔE = 6×(-1.32) + 1×(-11.39) − 3×(-0.36) − 2×(-5.41) = -7.41 ± 0.3 eV

BaSe + CdCl2 = BaCl2 + CdSe
Formation energies (eV): BaSe -4.79; CdCl2 -4.09; BaCl2 -8.97; CdSe -1.51.
ΔE = 1×(-8.97) + 1×(-1.51) − 1×(-4.79) − 1×(-4.09) = -1.60 ± 0.15 eV

2 AlF3 + Y2S3 = Al2S3 + 2 YF3
Formation energies (eV): AlF3 -15.7026; Y2S3 -12.1830; Al2S3 -6.6146; YF3 -17.9745.
ΔE = 1×(-6.6146) + 2×(-17.9745) − 2×(-15.7026) − 1×(-12.1830) ≈ 1.02 ± 0.3 eV

4 LiF + ZrSe2 = 2 Li2Se + ZrF4
Formation energies (eV): LiF -6.424; ZrSe2 -4.563; Li2Se -4.360; ZrF4 -19.887.
ΔE = 2×(-4.360) + 1×(-19.887) − 4×(-6.424) − 1×(-4.563) ≈ 1.65 ± 0.3 eV

2 LiBr + Na2S = Li2S + 2 NaBr
Formation energies (eV): LiBr -3.57; Na2S -3.85; Li2S -4.63; NaBr -3.68.
ΔE = 1×(-4.63) + 2×(-3.68) − 2×(-3.57) − 1×(-3.85) = -1.00 ± 0.16 eV


3 SrF2 + Nd2Se3 → 3 SrSe + 2 NdF3   -0.18 ± 0.4 eV
3 ZnO + 2 NdI3 → 3 ZnI2 + Nd2O3   -2.21 ± 0.2 eV
3 BaI2 + 2 LuBr3 → 3 BaBr2 + 2 LuI3   0.10 ± 0.12 eV
2 LiI + CaCl2 → 2 LiCl + CaI2   -0.13 ± 0.05 eV
CaSe + ZnF2 → CaF2 + ZnSe   -1.99 ± 0.15 eV
2 Na3N + Al2S3 → 3 Na2S + 2 AlN   -13.10 ± 0.4 eV


3 K2O + Al2Te3 -> 3 K2Te + Al2O3
Formation energies (kJ/mol): K2O -350; Al2Te3 -273; K2Te -343; Al2O3 -1685.
ΔE = 3×(-343) + 1×(-1685) − 3×(-350) − 1×(-273) = -1391 ± 40 kJ/mol

Cs2Te + Ag2S -> Cs2S + Ag2Te
Formation energies (kJ/mol): Cs2Te -354.6; Ag2S -29.8; Cs2S -361.1; Ag2Te -32.9.
ΔE = 1×(-361.1) + 1×(-32.9) − 1×(-354.6) − 1×(-29.8) ≈ -10 ± 17 kJ/mol

KI + AgBr -> KBr + AgI
Formation energies (kJ/mol): KI -328.7; AgBr -93.9; KBr -386.9; AgI -62.3.
ΔE = 1×(-386.9) + 1×(-62.3) − 1×(-328.7) − 1×(-93.9) ≈ -27 ± 3 kJ/mol

2 GaF3 + Y2S3 -> Ga2S3 + 2 YF3

Let's Learn to Write Our ABC'sSlide6

Wednesday, June 26, 2013

A Little Something New from Kinderbykim!

Slide1Now that it is summer I found a few hours to work on some projects I've been trying to complete! My first is my Write a Rhyme Fun Pack!Slide2

This pack includes three rhyming frame books, Ocean, Safari and Farm.  I have also included sample cover ideas and patterns.Slide3

They make great literacy center activities that can be used for independent writing or guided writing.Slide4

The covers are simple to make and my children can make them at a center independently.



I plan to get more blogs out soon getting some fun freebies ready so check back! I hope you are all enjoying your summer, Kim

Sunday, June 16, 2013

Last Day of School Fun, Fun, Fun!


On the last day of school we spend a good part of the morning signing our Autograph and Photo Albums. I had two wonderful Mommies help me get them put together this year!


Each child has 5-6 pages of pictures taken throughout the school year.



I love to see what they write to their friends!


I gave each of my Kiddos a bottle of bubbles with this note and a fancy ring tied to it.


This is what the note says on the back.

-- calculated results --
~~~
## Mixtures of solids and their lowest-energy products at 0 K (calculated, from a machine-learned potential)

3 P2S5 + 2 HfS2 → P2S7 + 2 HfP2S6
Formation energies (kcal/mol): P2S5 -32.3; HfS2 -123.1; P2S7 -36.4; HfP2S6 -159.8.
ΔE = 1×(-36.4) + 2×(-159.8) − 3×(-32.3) − 2×(-123.1) ≈ -13 ± 14 kcal/mol

10 GeSe + 2 RuSe2 → Ru2Ge3 + 7 GeSe2
Formation energies (kcal/mol): GeSe -11.2; RuSe2 -38.8; Ru2Ge3 -43.2; GeSe2 -22.4.
ΔE = 1×(-43.2) + 7×(-22.4) − 10×(-11.2) − 2×(-38.8) ≈ -10 ± 18 kcal/mol

PbTe + PdTe2: no products of lower energy found

AcBr3 + Cr: no products of lower energy found

WBr6 + 2 Pr → W + 2 PrBr3
Formation energies (kcal/mol): WBr6 -71.0; Pr 0.0; W 0.0; PrBr3 -202.6.
ΔE = 1×(0.0) + 2×(-202.6) − 1×(-71.0) − 2×(0.0) ≈ -334 ± 4 kcal/mol

BaCl2 + PmCl3: no products of lower energy found

PCl5 + WCl4 → PCl3 + WCl6
Formation energies (kcal/mol): PCl5 -104.5; WCl4 -111.6; PCl3 -76.3; WCl6 -146.5.
ΔE = 1×(-76.3) + 1×(-146.5) − 1×(-104.5) − 1×(-111.6) ≈ -7 ± 1.8 kcal/mol

Cr2S3 + Ru: no products of lower energy found

## Crystal structures of P2S3 (±7 meV/atom)

A) P2_1/c, 114.2 Å³ per formula unit, energy above the lowest 0 meV/atom
   P: 2 to 4 S at 1.93–2.14 Å, 0 to 1 P at 2.30 Å
   S: 1 to 2 P at 1.93–2.14 Å
B) P2_1/c, 110.1 Å³ per formula unit, energy above the lowest 13 meV/atom
   P: 3 S at 2.12–2.15 Å
   S: 2 P at 2.12–2.15 Å
C) P2_1/m, 116.3 Å³ per formula unit, energy above the lowest 15 meV/atom
   P: 1 to 3 S at 1.93–2.15 Å, 0 to 2 P at 2.25 Å
   S: 1 to 2 P at 1.93–2.15 Å

* * *

# Relaxed crystal structures (computed, from a machine-learned potential, ±3 kJ/mol per atom)

Li2Fe2P3O12
Space group P1 (No. 1), 76 atoms in the conventional cell
Cell: a = 8.444 Å, b = 8.637 Å, c = 11.819 Å, α = 89.48 °, β = 89.70 °, γ = 88.59 °
Li: neighbours 4 O at 1.88–2.10 Å
Fe: neighbours 6 O at 1.79–2.27 Å
P: neighbours 4 O at 1.49–1.60 Å
O: neighbours 1 P at 1.49–1.60 Å, 1 Fe at 1.79–2.27 Å, 0 to 2 Li at 1.88–2.10 Å
Volume 215.4 Å³ per formula unit, formation energy -4101 kJ/mol

---

LiFePO4
Space group Pc (No. 7), 28 atoms in the conventional cell
Cell: a = 7.767 Å, b = 5.376 Å, c = 8.281 Å, β = 105.17 °
Li ×2 at 0.9664 0.3433 0.5683; neighbours 4 O at 1.87–1.98 Å
Li ×2 at 0.5038 0.8406 0.7870; neighbours 4 O at 1.94–2.00 Å
Fe ×2 at 0.8690 0.1631 0.1911; neighbours 4 O at 1.96–2.08 Å
Fe ×2 at 0.3682 0.6609 0.4056; neighbours 4 O at 1.96–2.03 Å
P ×2 at 0.7405 0.6679 0.3200; neighbours 4 O at 1.53 Å
P ×2 at 0.2460 0.8390 0.0187; neighbours 4 O at 1.53 Å
O ×2 at 0.8152 0.7996 0.1880; neighbours 1 P at 1.54 Å, 1 Li at 1.89 Å, 1 Fe at 2.00 Å
O ×2 at 0.8847 0.6589 0.4886; neighbours 1 P at 1.55 Å, 1 Li at 1.87 Å, 1 Fe at 1.96 Å
O ×2 at 0.2200 0.3015 0.6716; neighbours 1 P at 1.53 Å, 1 Li at 1.94 Å, 1 Fe at 1.99 Å
O ×2 at 0.6893 0.3984 0.2629; neighbours 1 P at 1.54 Å, 1 Li at 1.98 Å, 1 Fe at 2.08 Å
O ×2 at 0.3241 0.0990 0.0683; neighbours 1 P at 1.54 Å, 1 Fe at 1.96 Å, 1 Li at 2.00 Å
O ×2 at 0.5822 0.1831 0.8466; neighbours 1 P at 1.53 Å, 1 Li at 1.96 Å, 1 Fe at 2.03 Å
O ×2 at 0.0567 0.1525 0.4023; neighbours 1 P at 1.53 Å, 1 Fe at 1.96 Å, 1 Li at 1.98 Å
O ×2 at 0.3729 0.7008 0.9347; neighbours 1 P at 1.54 Å, 1 Li at 1.94 Å, 1 Fe at 1.96 Å
Volume 83.4 Å³ per formula unit, formation energy -1566 kJ/mol

---

LiFe2P2O8
Space group Pc (No. 7), 26 atoms in the conventional cell
Cell: a = 8.519 Å, b = 4.957 Å, c = 9.945 Å, β = 125.26 °
Li ×2 at 0.4925 0.0785 0.9888; neighbours 4 O at 1.94–2.20 Å
~~~
Back to the text.


I took so many pictures this year and did not get them all sent out through Shutterfly so I made a CD for each child with all the pictures. This way families can use them for scrapbooks or their own photo albums.


My class also made beach visors and the class next door decorated beach buckets.


Next we had a water balloon relay and then a little “Super Soaker” Fun!

** We asked parents to bring in filled water balloons. We had tons it was so fun!


I love the picture below! The boys were ready!


The weather cooperated and it was really nice and warm! We ended the day with ice cream sundaes in our classroom. It was a fun way to spend your last day as a kindergartener!

The article is interrupted here by a table of results:
## Relaxed crystal structure (calculated, from a machine-learned potential, ±0.7 kcal/mol per atom)

Ca10AlTi8TaSi10O50
Space group P-1 (No. 2), 80 atoms in the conventional cell
Cell: a = 6.531 Å, b = 7.038 Å, c = 21.905 Å, α = 86.80 °, β = 81.65 °, γ = 66.20 °
Ca ×2 at 0.1688 0.2630 0.6672; neighbours 8 O at 2.26–3.13 Å
Ca ×2 at 0.6355 0.7438 0.7331; neighbours 7 O at 2.26–2.67 Å
Ca ×2 at 0.7650 0.2394 0.4671; neighbours 8 O at 2.26–3.13 Å
Ca ×2 at 0.9733 0.2219 0.0669; neighbours 8 O at 2.26–3.04 Å
Ca ×2 at 0.4348 0.7698 0.1319; neighbours 8 O at 2.27–3.02 Å
Ta ×1 at 0.5000 0.5000 0.0000; neighbours 6 O at 1.89–2.03 Å
Ti ×2 at 0.1025 0.5180 0.8027; neighbours 6 O at 1.75–2.03 Å
Ti ×2 at 0.1030 0.0186 0.7978; neighbours 6 O at 1.75–2.02 Å
Ti ×2 at 0.7009 0.4854 0.5982; neighbours 6 O at 1.75–2.03 Å
Ti ×2 at 0.6991 0.9855 0.6020; neighbours 6 O at 1.75–2.02 Å
Al ×1 at 0.5000 0.0000 0.0000; neighbours 6 O at 1.82–1.97 Å
Si ×2 at 0.1642 0.7534 0.6731; neighbours 4 O at 1.63 Å
Si ×2 at 0.6393 0.2496 0.7274; neighbours 4 O at 1.63 Å
Si ×2 at 0.7646 0.7476 0.4729; neighbours 4 O at 1.63 Å
Si ×2 at 0.9543 0.7527 0.0727; neighbours 4 O at 1.62–1.64 Å
Si ×2 at 0.4317 0.2451 0.1268; neighbours 4 O at 1.62–1.65 Å
O ×2 at 0.4321 0.4091 0.7745; neighbours 1 Si at 1.63 Å, 1 Ti at 1.98 Å, 1 Ca at 2.43 Å
O ×2 at 0.2485 0.8845 0.7154; neighbours 1 Si at 1.63 Å, 1 Ti at 2.00 Å, 2 Ca at 2.40–2.68 Å
O ×2 at 0.1146 0.2536 0.7715; neighbours 2 Ti at 1.75–1.99 Å, 1 Ca at 2.26 Å
O ×2 at 0.0418 0.6212 0.7161; neighbours 1 Si at 1.64 Å, 1 Ti at 2.03 Å, 2 Ca at 2.41–2.56 Å
O ×2 at 0.8027 0.0866 0.7734; neighbours 1 Si at 1.63 Å, 1 Ti at 1.97 Å, 1 Ca at 2.40 Å
O ×2 at 0.0012 0.9137 0.6266; neighbours 1 Si at 1.63 Å, 1 Ti at 1.98 Å, 1 Ca at 2.39 Å
O ×2 at 0.7617 0.3824 0.6847; neighbours 1 Si at 1.64 Å, 1 Ti at 2.03 Å, 2 Ca at 2.42–2.57 Å
O ×2 at 0.6864 0.7509 0.6288; neighbours 2 Ti at 1.75–1.98 Å, 1 Ca at 2.26 Å
O ×2 at 0.0271 0.4133 0.5737; neighbours 1 Si at 1.63 Å, 1 Ti at 1.98 Å, 1 Ca at 2.38 Å
O ×2 at 0.5554 0.1190 0.6847; neighbours 1 Si at 1.63 Å, 1 Ti at 2.01 Å, 2 Ca at 2.39–2.67 Å
O ×2 at 0.8457 0.8804 0.5158; neighbours 1 Si at 1.64 Å, 1 Ti at 2.02 Å, 2 Ca at 2.41–2.57 Å
O ×2 at 0.3714 0.5912 0.6264; neighbours 1 Si at 1.63 Å, 1 Ti at 1.98 Å, 2 Ca at 2.41–3.13 Å
O ×2 at 0.7148 0.2503 0.5714; neighbours 2 Ti at 1.75–1.98 Å, 1 Ca at 2.26 Å
O ×2 at 0.6395 0.6170 0.5153; neighbours 1 Si at 1.63 Å, 1 Ti at 2.01 Å, 2 Ca at 2.40–2.67 Å
O ×2 at 0.3974 0.0909 0.5736; neighbours 1 Si at 1.63 Å, 1 Ti at 1.99 Å, 2 Ca at 2.41–3.13 Å
O ×2 at 0.2242 0.4057 0.1736; neighbours 1 Si at 1.63 Å, 1 Ti at 1.97 Å, 1 Ca at 2.38 Å
O ×2 at 0.0446 0.8770 0.1160; neighbours 1 Si at 1.64 Å, 1 Ti at 2.02 Å, 2 Ca at 2.42–2.49 Å
O ×2 at 0.9081 0.2476 0.1709; neighbours 2 Ti at 1.75–1.98 Å, 1 Ca at 2.26 Å
O ×2 at 0.8385 0.6146 0.1147; neighbours 1 Si at 1.63 Å, 1 Ti at 2.00 Å, 2 Ca at 2.39–2.76 Å
O ×2 at 0.5949 0.0833 0.1729; neighbours 1 Si at 1.63 Å, 1 Ti at 2.00 Å, 2 Ca at 2.43–3.02 Å
O ×2 at 0.7939 0.9173 0.0275; neighbours 1 Si at 1.62 Å, 1 Al at 1.94 Å, 2 Ca at 2.38–3.04 Å
O ×2 at 0.5557 0.3821 0.0855; neighbours 1 Si at 1.65 Å, 1 Ta at 2.03 Å, 2 Ca at 2.47–2.73 Å
O ×2 at 0.4872 0.7552 0.0273; neighbours 1 Al at 1.82 Å, 1 Ta at 1.89 Å, 1 Ca at 2.27 Å
O ×2 at 0.8338 0.4047 0.9750; neighbours 1 Si at 1.64 Å, 1 Ta at 2.00 Å, 1 Ca at 2.42 Å
O ×2 at 0.3529 0.1174 0.0825; neighbours 1 Si at 1.62 Å, 1 Al at 1.97 Å, 2 Ca at 2.36–2.50 Å

Sunday, June 9, 2013

Kinderbykim’s Memory Book and Little Graduation Faces


Here is my finished Kindergarten Memory Book! Just in time school is out on Friday! I have the blank books all put together by the second week of school so I can glue in the children's items at the end of each month.


This was our September glyph and below is or September quilt piece.




Each month I include a picture of a special day, their quilt piece and the poem we learned for that month!


Gobble! Gobble!


I love our handprint reindeer!


This year a farm animal went in January because we made them for our “Winter on the Farm” Open House!


This little bee is made from tracing their shoe!


I just love our little Leprechaun hand prints and finger painted shamrocks.

( Yes we still paint in Kinder!)


We went on a spring egg hunt to the park. Bunny ears and all! The best part was a Peep Race. The 5 classes competed in a peep chewing relay. Hysterical!!


Don’t you just love their photo with the monkey and safari hat!


Every year we have and End of Year Sing. This is the cover of our program. This year all classes will sing , then come back to their classrooms for a fun award and then we will all have a picnic lunch together. Awards include things like Most Creative, Future Comedian, Future Architects, Future Author etc! Everyone gets an award.


Our school mascot is the Lee Leopard. Each child will also receive a Leo Medallion. Well I’m off to finish all these goodies. I hope you all are winding down and ready for a great Summer!

Saturday, June 1, 2013

A Stripy Zebra, a Silly Monkey and a Sneaky Snake!


We made this cute little Zebra to go on the cover of our Guess Who book from Kinderlit .


This book is so much and I love how my kids artwork comes out! They are better artists  than me! The book does come with suggested ways to draw the animals.


This child's page is a little hard to see the blanks say big, small, roar, meow!



Here are the fun covers we put on our mini books!


I like sending home all the children's activities together in a pocket! It’s my attempt to not have everything shoved in their backpacks!Slide6

I got these cute safari hats at the Dollar Tree! I’m going to put them in their Memory books along with their safari quilt pieces seen in my last blog. We ended our unit with a trip to the Zoo last Friday!